Copy the lines further down from the one with "0.5649; neighbours" on.

# Relaxed crystal structures (computed, machine-learned potential, ±1.2 kcal/mol per atom)

CaV2HP3O12
Space group P2_1/c (No. 14), 76 atoms in the conventional cell
Cell: a = 6.332 Å, b = 19.951 Å, c = 8.917 Å, β = 133.79 °
Ca ×4 at 0.7097 0.9211 0.5631; neighbours 9 O at 2.36–3.05 Å
V ×4 at 0.8352 0.9025 0.2359; neighbours 6 O at 1.96–2.15 Å
V ×4 at 0.1505 0.7905 0.5873; neighbours 6 O at 1.93–2.10 Å
P ×4 at 0.2054 0.8775 0.1184; neighbours 4 O at 1.48–1.58 Å
P ×4 at 0.6402 0.7484 0.0814; neighbours 4 O at 1.51–1.58 Å
P ×4 at 0.3373 0.9499 0.7183; neighbours 4 O at 1.51–1.58 Å
H ×4 at 0.8395 0.9392 0.9151; neighbours 1 O at 0.99 Å
O ×4 at 0.5155 0.8940 0.2240; neighbours 1 P at 1.51 Å, 1 V at 1.96 Å, 1 Ca at 2.41 Å
O ×4 at 0.0020 0.9271 0.9271; neighbours 1 H at 0.99 Å, 1 P at 1.58 Å, 1 Ca at 2.38 Å
O ×4 at 0.1793 0.8985 0.2711; neighbours 1 P at 1.54 Å, 1 V at 1.98 Å, 1 Ca at 2.48 Å
O ×4 at 0.1119 0.8075 0.0435; neighbours 1 P at 1.48 Å, 1 V at 1.97 Å
O ×4 at 0.8520 0.8002 0.2632; neighbours 1 P at 1.58 Å, 2 V at 2.05–2.10 Å
O ×4 at 0.4190 0.7894 0.8862; neighbours 1 P at 1.51 Å, 1 V at 1.93 Å
O ×4 at 0.4887 0.7025 0.1198; neighbours 1 P at 1.53 Å, 1 V at 1.96 Å, 1 Ca at 3.05 Å
O ×4 at 0.8197 0.7012 0.0694; neighbours 1 P at 1.54 Å, 1 V at 1.99 Å, 1 Ca at 2.53 Å
O ×4 at 0.5894 0.9203 0.9313; neighbours 1 P at 1.52 Å, 1 V at 2.02 Å
O ×4 at 0.1075 0.8939 0.5649; neighbours 1 P at 1.58 Å, 2 V at 2.07–2.15 Å, 1 Ca at 2.57 Å
O ×4 at 0.4557 0.9788 0.6317; neighbours 1 P at 1.51 Å, 2 Ca at 2.36 Å
O ×4 at 0.1576 0.9998 0.7232; neighbours 1 P at 1.54 Å, 1 V at 1.98 Å, 1 Ca at 2.63 Å
Volume 203.3 Å³ per formula unit, formation energy -1161 kcal/mol

---

Na4NiP6O24
Space group P-1 (No. 2), 35 atoms in the conventional cell
Cell: a = 6.795 Å, b = 7.878 Å, c = 8.729 Å, α = 84.27 °, β = 71.23 °, γ = 86.78 °
Na ×2 at 0.3462 0.6813 0.4141; neighbours 7 O at 2.26–2.97 Å
Na ×2 at 0.7638 0.4823 0.1616; neighbours 6 O at 2.31–2.60 Å
Ni ×1 at 0.0000 0.0000 0.0000; neighbours 6 O at 1.82 Å
P ×2 at 0.1796 0.2723 0.5446; neighbours 4 O at 1.48–1.61 Å
P ×2 at 0.5206 0.9070 0.7124; neighbours 4 O at 1.46–1.60 Å
P ×2 at 0.2492 0.3833 0.2110; neighbours 4 O at 1.47–1.63 Å
O ×2 at 0.6983 0.5981 0.4165; neighbours 1 P at 1.48 Å, 3 Na at 2.39–2.50 Å
O ×2 at 0.0093 0.8000 0.3270; neighbours 1 P at 1.50 Å, 1 Na at 2.73 Å
O ×2 at 0.3263 0.1152 0.4681; neighbours 2 P at 1.60 Å
O ×2 at 0.0974 0.3459 0.3973; neighbours 2 P at 1.61–1.63 Å, 1 Na at 2.94 Å
O ×2 at 0.5036 0.9128 0.2579; neighbours 1 P at 1.46 Å, 1 Na at 2.26 Å
O ×2 at 0.6724 0.1942 0.2714; neighbours 1 P at 1.53 Å, 2 Na at 2.41–2.97 Å
O ×2 at 0.3552 0.1958 0.1797; neighbours 2 P at 1.59–1.62 Å
O ×2 at 0.1131 0.4150 0.1089; neighbours 1 P at 1.47 Å, 2 Na at 2.31 Å
O ×2 at 0.4080 0.5049 0.2084; neighbours 1 P at 1.48 Å, 2 Na at 2.30–2.32 Å
O ×2 at 0.9175 0.7860 0.0897; neighbours 1 Ni at 1.82 Å, 1 Na at 2.60 Å
O ×2 at 0.7789 0.1444 0.9994; neighbours 1 Ni at 1.83 Å
O ×2 at 0.9786 0.0616 0.2023; neighbours 1 Ni at 1.84 Å
Volume 440.1 Å³ per formula unit, formation energy -1277 kcal/mol

---

SiAs2
Space group Pbam (No. 55), 24 atoms in the conventional cell
Cell: a = 10.025 Å, b = 14.766 Å, c = 3.643 Å
Si ×4 at 0.1936 0.7638 0.0000; neighbours 4 As at 2.38–2.43 Å
Si ×4 at 0.4117 0.6424 0.5000; neighbours 4 As at 2.35–2.38 Å
As ×4 at 0.0975 0.6127 0.0000; neighbours 1 Si at 2.43 Å, 2 As at 2.48 Å
As ×4 at 0.2276 0.5407 0.5000; neighbours 1 Si at 2.38 Å, 2 As at 2.48 Å

O ×4 at 0.1075 0.8939 0.5649; neighbours 1 P at 1.58 Å, 2 V at 2.07–2.15 Å, 1 Ca at 2.57 Å
O ×4 at 0.4557 0.9788 0.6317; neighbours 1 P at 1.51 Å, 2 Ca at 2.36 Å
O ×4 at 0.1576 0.9998 0.7232; neighbours 1 P at 1.54 Å, 1 V at 1.98 Å, 1 Ca at 2.63 Å
Volume 203.3 Å³ per formula unit, formation energy -1161 kcal/mol

---

Na4NiP6O24
Space group P-1 (No. 2), 35 atoms in the conventional cell
Cell: a = 6.795 Å, b = 7.878 Å, c = 8.729 Å, α = 84.27 °, β = 71.23 °, γ = 86.78 °
Na ×2 at 0.3462 0.6813 0.4141; neighbours 7 O at 2.26–2.97 Å
Na ×2 at 0.7638 0.4823 0.1616; neighbours 6 O at 2.31–2.60 Å
Ni ×1 at 0.0000 0.0000 0.0000; neighbours 6 O at 1.82 Å
P ×2 at 0.1796 0.2723 0.5446; neighbours 4 O at 1.48–1.61 Å
P ×2 at 0.5206 0.9070 0.7124; neighbours 4 O at 1.46–1.60 Å
P ×2 at 0.2492 0.3833 0.2110; neighbours 4 O at 1.47–1.63 Å
O ×2 at 0.6983 0.5981 0.4165; neighbours 1 P at 1.48 Å, 3 Na at 2.39–2.50 Å
O ×2 at 0.0093 0.8000 0.3270; neighbours 1 P at 1.50 Å, 1 Na at 2.73 Å
O ×2 at 0.3263 0.1152 0.4681; neighbours 2 P at 1.60 Å
O ×2 at 0.0974 0.3459 0.3973; neighbours 2 P at 1.61–1.63 Å, 1 Na at 2.94 Å
O ×2 at 0.5036 0.9128 0.2579; neighbours 1 P at 1.46 Å, 1 Na at 2.26 Å
O ×2 at 0.6724 0.1942 0.2714; neighbours 1 P at 1.53 Å, 2 Na at 2.41–2.97 Å
O ×2 at 0.3552 0.1958 0.1797; neighbours 2 P at 1.59–1.62 Å
O ×2 at 0.1131 0.4150 0.1089; neighbours 1 P at 1.47 Å, 2 Na at 2.31 Å
O ×2 at 0.4080 0.5049 0.2084; neighbours 1 P at 1.48 Å, 2 Na at 2.30–2.32 Å
O ×2 at 0.9175 0.7860 0.0897; neighbours 1 Ni at 1.82 Å, 1 Na at 2.60 Å
O ×2 at 0.7789 0.1444 0.9994; neighbours 1 Ni at 1.83 Å
O ×2 at 0.9786 0.0616 0.2023; neighbours 1 Ni at 1.84 Å
Volume 440.1 Å³ per formula unit, formation energy -1277 kcal/mol

---

SiAs2
Space group Pbam (No. 55), 24 atoms in the conventional cell
Cell: a = 10.025 Å, b = 14.766 Å, c = 3.643 Å
Si ×4 at 0.1936 0.7638 0.0000; neighbours 4 As at 2.38–2.43 Å
Si ×4 at 0.4117 0.6424 0.5000; neighbours 4 As at 2.35–2.38 Å
As ×4 at 0.0975 0.6127 0.0000; neighbours 1 Si at 2.43 Å, 2 As at 2.48 Å
As ×4 at 0.2276 0.5407 0.5000; neighbours 1 Si at 2.38 Å, 2 As at 2.48 Å